6 min read
The pandemic has had a huge impact on worker safety in manufacturing. Taking proper precautions against infection has become the number one priority for plants looking out for their workers’ welfare and recruiting new talents.
<<<
# Calculated reaction enthalpies from bond strengths (isolated molecules, 298.15 K, bond dissociation enthalpies in kcal/mol, ±0.5 kcal/mol)

NC1COOC1 + hydrogen chloride (Cl) -> ClC1COOC1 + ammonia (N)
Broken: C-N in NC1COOC1 86.7, Cl-H in hydrogen chloride (Cl) 103.0
Formed: C-Cl in ClC1COOC1 83.2, N-H in ammonia (N) 107.2
ΔH = 189.7 - 190.4 = -0.7 kcal/mol

N#Cc1cccnc1F + water (O) -> N#CO + 2-fluoropyridine (Fc1ccccn1)
Broken: C-C in N#Cc1cccnc1F 132.2, O-H in water (O) 118.6
Formed: C-O in N#CO 117.6, C-H in 2-fluoropyridine (Fc1ccccn1) 115.0
ΔH = 250.8 - 232.6 = 18.2 kcal/mol

N=CCCF + hydrogen ([H][H]) -> C=N + CCF
Broken: C-C in N=CCCF 90.0, H-H in hydrogen ([H][H]) 104.1
Formed: C-H in C=N 95.9, C-H in CCF 102.9
ΔH = 194.1 - 198.8 = -4.7 kcal/mol

CC#CCC(=O)C(O)F + hydrogen ([H][H]) -> CC#CCC(=O)CO + hydrogen fluoride (F)
Broken: C-F in CC#CCC(=O)C(O)F 98.3, H-H in hydrogen ([H][H]) 104.1
Formed: C-H in CC#CCC(=O)CO 80.3, F-H in hydrogen fluoride (F) 136.3
ΔH = 202.4 - 216.6 = -14.2 kcal/mol

NCC1CCCSC1 + chlorine (ClCl) -> hydrogen chloride (Cl) + NC(Cl)C1CCCSC1
Broken: H-C in NCC1CCCSC1 91.8, Cl-Cl in chlorine (ClCl) 57.8
Formed: H-Cl in hydrogen chloride (Cl) 103.0, C-Cl in NC(Cl)C1CCCSC1 82.0
ΔH = 149.6 - 185.0 = -35.4 kcal/mol

COC(=O)COCF + hydrogen chloride (Cl) -> FCCl + COC(=O)CO
Broken: C-O in COC(=O)COCF 95.7, Cl-H in hydrogen chloride (Cl) 103.0
Formed: C-Cl in FCCl 84.9, O-H in COC(=O)CO 109.8
ΔH = 198.7 - 194.7 = 4.0 kcal/mol


Bond dissociation enthalpy by substituent, computed (isolated molecules, 298.15 K, machine-learned potential, ±0.02 eV)

substituent,molecule,product,bond dissociation enthalpy (eV)
methyl,COC(=O)N1CCN(C)CC1,COC(=O)N1C[CH]N(C)CC1 + [H],4.042
hydroxymethyl,COC(=O)N1CCN(CO)CC1,COC(=O)N1C[CH]N(CO)CC1 + [H],4.072
hydroxy,COC(=O)N1CCN(O)CC1,COC(=O)N1C[CH]N(O)CC1 + [H],4.193
fluoro,COC(=O)N1CCN(F)CC1,COC(=O)N1C[CH]N(F)CC1 + [H],4.224
cyclopropyl,COC(=O)N1CCN(C2CC2)CC1,COC(=O)N1C[CH]N(C2CC2)CC1 + [H],4.061
cyano,COC(=O)N1CCN(C#N)CC1,COC(=O)N1C[CH]N(C#N)CC1 + [H],4.159
vinyl,C=CN1CCN(C(=O)OC)CC1,C=CN1[CH]CN(C(=O)OC)CC1 + [H],4.004
acetyl,COC(=O)N1CCN(C(C)=O)CC1,COC(=O)N1C[CH]N(C(C)=O)CC1 + [H],4.051

substituent,molecule,product,bond dissociation enthalpy (eV)
acetyl,CC(=O)c1cncc(O)c1,CC(=O)c1[c]c(O)cnc1 + [H],4.918
methylsulfonyl,CS(=O)(=O)c1cncc(O)c1,CS(=O)(=O)c1[c]c(O)cnc1 + [H],4.973
amino,Nc1cncc(O)c1,Nc1[c]c(O)cnc1 + [H],4.955
ethynyl,C#Cc1cncc(O)c1,C#Cc1[c]c(O)cnc1 + [H],4.959
cyclopropyl,Oc1cncc(C2CC2)c1,Oc1[c]c(C2CC2)cnc1 + [H],4.896
nitro,O=[N+]([O-])c1cncc(O)c1,O=[N+]([O-])c1[c]c(O)cnc1 + [H],5.035
carboxy,O=C(O)c1cncc(O)c1,O=C(O)c1[c]c(O)cnc1 + [H],4.964
H,Oc1cccnc1 (3-hydroxypyridine),Oc1[c]ccnc1 + [H],4.903

substituent,molecule,product,bond dissociation enthalpy (eV)
dimethylamino,CN(C)N1CCC(CO)CC1,CN(C)N1C[CH]C(CO)CC1 + [H],4.357
formyl,O=CN1CCC(CO)CC1,O=CN1C[CH]C(CO)CC1 + [H],4.366
acetoxy,CC(=O)ON1CCC(CO)CC1,CC(=O)ON1C[CH]C(CO)CC1 + [H],4.362
methyl,CN1CCC(CO)CC1,CN1C[CH]C(CO)CC1 + [H],4.361
methylthio,CSN1CCC(CO)CC1,CSN1C[CH]C(CO)CC1 + [H],4.365
phenyl,OCC1CCN(c2ccccc2)CC1,OCC1[CH]CN(c2ccccc2)CC1 + [H],4.232
hydroxy,OCC1CCN(O)CC1,OCC1[CH]CN(O)CC1 + [H],4.348
ethyl,CCN1CCC(CO)CC1,CCN1C[CH]C(CO)CC1 + [H],4.359


Bonds broken and formed, calculated (isolated molecules, 298.15 K, bond dissociation enthalpies in kJ/mol, from a machine-learned potential, ±2 kJ/mol)

CSC(N)C(=O)OCC1CC1 + OO → CSC(O)C(=O)OCC1CC1 + NO: ΔH -93 kJ/mol
  broken: C-N in CSC(N)C(=O)OCC1CC1 310, O-O in OO 210
>>>
Businesses are seeing purchase patterns disrupted as a result: e-commerce orders have skyrocketed, stockpiling of frozen or canned foods has increased by at least 17%, while significantly more consumers look to a company’s crisis response as their trustworthiness.
Among the industries that were affected, no one saw more impact than the food industry. From fields to restaurants, the entire food supply chain searches for ways to maintain production while facilitating safe physical distance among their workers. However, the future can be hopeful, according to a survey done by McKinsey & Company. The study shows that companies of all sectors that embrace a proactive technology strategy report more than 50% revenue growth when compared to companies whose corporate strategy was not technology-driven. Similarly, Canadian food and beverage manufacturers also witness the extent of technology’s differentiating role in this crisis:
“The companies that survive and thrive now and, in the future, will understand the importance of agility, flexibility, and adapting to changing times, including expanding digital platforms and investing in technological advancements to meet changing consumer preferences.”
Industry Supply Chain Upended
The food industry’s supply chain has been upended by changing buying patterns and large-scale business closures since early 2020. Many producers of multi-serving foods for restaurants and hotels face order cancellations as much as 27%, resulting in excessive perishable inventory. On the other hand, packaged food companies saw a 29.3% jump in sales revenue as they faced unprecedented challenges to keep up with the surging demand from consumers who stopped dining out. Both channels face the dilemma of their equipment not being flexible enough to adapt to the market change quickly.
Labour Shortage
Even before 2020, food manufacturers faced challenges filling their workforce due to various socioeconomic factors. Additionally, the North American labor market is seeing Baby Boomers heading to retirement en masse, denting the overall supply of skilled labor. These Baby Boomers are also knowledgeable and experienced employees whose qualifications are hard to replace in the short term. Fewer millennials and Generation Z also opt for a manufacturing career, further exacerbating the shortage.
Stricter Workplace Safety Measures
As the lockdown measures unfold, the demand for food security amplified the problem for food manufacturers who were already struggling with fewer workers. In June, with employees working in close proximity and plants functioning at peak capacity, 18 processing plants in the US were temporarily shut down due to outbreaks. The closure brought disruptions to the country’s meat supply chain. Other plants are struggling to implement physical-distancing precautions compliant with the new safety rules. Not only does an upsurge of cases cause consumers to lose trust in a brand, but the lives it potentially can affect is also beyond anyone’s understanding, even at this point. There is an urgent need to establish safer workplace standards that will simultaneously meet the uncertainty in food demand.
Why Now is the Time to Move Forward with Industry 4.0
Industry 4.0 is the latest industrial revolution, where manufacturers are optimizing automation with enhanced data and machine learning. A network of Industrial Internet of Things (IIoT) with real-time monitoring is the digital transformation (DX) strategy for achieving a sustainable future. Before the pandemic, manufacturing companies each moved at a different pace with their DX objectives. Food processing plants across North America projected only a 7% increase in capital expenditure for 2020.
However, when quarantine restrictions hindered plant operations in 2020, they also removed companies’ barriers to implementing technological improvements. One of the most significant digital transformations was the increased use of advanced technologies in operations, forcing companies to shorten the execution period from 21 months to 25 days. Though manufacturers are adopting these technological changes based on necessity now, they will remain in place in the long run. Those who respond rather than react to the crisis with technology upgrades will help them navigate through the storm.
Labor Shortage and Better Throughput
Based on the Industry 4.0 paradigm, a manufacturing plant can delegate ergonomically difficult and harmful tasks to machines or robots equipped with advanced 3D vision systems. Transferring valuable human resources out of repetitive and menial labor work, such as loading/unloading (palletizing), dimension monitoring, or packaging products, can free up more than 30% of the workers’ overall time. Vision-enabled automation processes make precise and timely decisions based on networked, digitized data, unattainable with manual labor. With consumers’ rising demand for food quality, automation with machine vision can help food manufacturers increase production throughput.
Overall Safety
Being an early adopter of technological strategies is a competitive advantage, especially in times of crisis. One of the most prominent American meat processors pioneered by deploying vision-enabled sawing systems well before physical distancing was required by OSHA. By limiting human contact with food, the risk of human contamination is minimized. The automation system also dramatically reduced workplace injuries. Furthermore, these plants can easily keep their employees six feet away from each other. Not to be overlooked is that food-processing machines with the highest IP ratings can be sanitized thoroughly, ensuring consumers’ and employees’ well-being and the company’s reputation.
As seen previously, one of the critical strategies in moving forward with automation is the integration of machine vision technologies. Plants that utilize machine vision can reduce floor-wide face-to-face interactions as their engineers work remotely to monitor the processes using real-time, digital data. Mechanics can also provide timely service instructions using the plant or equipment’s digital twins, minimizing the production downtime.
Bonus Benefit: Agility
According to a study performed by McKinsey & Company, before 2020, 40% of the companies surveyed acknowledged that the primary reason for revenue loss was due to lagged digital adoption. As the year draws to an end, it is evident that having a future-proof digital strategy in place sets companies apart from their competitors during a crisis. Industry 4.0 proves to provide manufacturers with technological agility. It builds on digital factory data that allows quick responses to shifting customer demands or even new safety compliances such as physical distancing. The time to leverage IIoT and incorporate an Industry 4.0 strategy is now.
What can your organization do to formulate a future-ready DX strategy? This article offers a framework on where to start: reflecting on what the organization has done right and what can be improved. It then asks five thought-provoking questions, guiding readers to assess their organizations’ digital readiness. If your organization is thinking about automating but unsure where to start, give us a call or contact us. If you are curious about how machine vision can be the key to unlocking automation, you can read more about it here.